本帖最后由 好头发翻译小组 于 2016-7-26 09:37 编辑
下午好,过去我是一个狂热的读者,是个担心失去的头发的人,这一切都是在我六个月前的状态,我现在幸运地有这样通过DHI全球伦敦移植进行的成功手术(本质上是一种FUE),(http://dhiglobal.com/)我想看看我是否能在这个问题上帮助别人… 背后的故事: 好的,我的头发已经让我沮丧大约五年,越来越多的信心和激情都走了! 我对诊所做了很多的研究,也从那里听到好的和坏的,旅行是不是一种选择,我确信我能在英国找到正确的选择。 所以,经过多次会见哈雷街和周边的道路的不同医生,我在伦敦的DHI全球会见了安妮塔,在她让我看了名人与非名人客户的案例之后立即安心,我觉得,DHI是符合我的方式,所以在十月底万圣节(令人担忧的接近)我给自己订了一个在DHI直接植发一天的大型会议上手术。 我做了什么选择!
当我到达时,我就感到自己像皇室,但我得承认,我一个高大的男人很紧张,但我(希望)没有表现出来…当我被适当地讨论通过这个程序,并介绍给医疗主任和George博士给我做手术,我的紧张很快就消失了。 手术过程: 躺了大约四小时,我喜欢叫它按摩位置,我从上面掉了两次,在供区的头发进行提取,其次是一个很好的午餐,读报纸,然后是用了3-4小时植入他们。手术完成并且没有痛苦。我甚至去了剧院,之后喝了一点白兰地(没有听从乔治博士的建议),终于第一次看到了多年来就没有了的发际线。 手术后: 我很自豪治疗后立即有了发际线,像医生说的一样大约四个星期后头发脱落。所有移植的头发在7周后已经长出来了。 我把头发留到0.4毫米,从那时起,四一个月就发生了快速增长!!! 当我停止剃光我的头发,我能看到头发天一一天的正在浓密。 现在我手术马上要到6个月了,我会把这个辉煌的结果作为最后的结果,但我还是要相信我有一年的增长和浓密的到来。精彩的! 很高兴我决定去与DHI全球!! 以前的照片,这期间,现在,如果任何人有任何问题,问他们在这里,我将监控整个过程。 谢谢! 一个月:
楼主回复: 1、最初发布的goldenmane 你有手术6个月后的照片吗? 我应该附上了他们的。 途中… 2、移植:1689 价格:7500£ 等待时间:一周内会诊,手术几周后。 药物:绝对没有任何术前或术后的药物。手术后,一天两次regaine / 落健5% 泡沫,和每个季度三次PRP 3、今天我头发移植整整六个月,一个全新的自我!
原文部分: My HTwith DHI Global - 6 months ago
Goodafternoon all, I have been an avid reader here in the past as a worried man,losing ones hair, this pre my HT six months I am now in the fortunate positionof having had such a successful DHI (essentially an FUE) transplant via DHIGlobal in London ( http://dhiglobal.com/) Iwant to see if I can assist anyone else thinking of under going this procedure… Back story:
Ok so my hair had been getting me down for about five years, more and morereceding and the crown all-bar gone!
I did A LOT of research on clinics and heard good and bad from abut them all,travel wasn't an option, I was certain I could find THE right result at home inthe UK.
So after many meets with various doctors in Harley Street and surrounding roadsI met with Anita at DHI Global in London and was immediately put at ease andafter her showing me endorsements from celebrity and non celebrity clients, Ifelt that DHI was the way to go for me, so at the end of October (worryinglyclose to Halloween) I booked myself in for a 1-day Mega session for a DHI -Direct Hair Implantation.
And what a choice I made!
I was made to feel like royalty when I arrived all be it admittedly for a talland big man I was ridiculously nervous, but I (hopefully) didn't let thatshow... My nerves soon vanished when I was properly talked through theprocedure and introduced to Medical Director and the man to do my procedure -Dr George.
The Procedure:
So four hours of lying on my front in the 'massage position' as I like to callit where I dropped off twice, where my hairs on the donor area were extractedwas followed by a nice lunch and read of the papers, then it was 3-4 hours ofimplanting them. Job done and pain free... I even went to the theatreafterwards and had a few brandies (against the advice of Dr George) but I wason cloud 9, I could instantly see a hairline for the first time in YEARS!
Post surgery:
The page is interrupted here by calculated results:
## Polymorphs of LiGeN (computed, ±1.9 kJ/mol)

A) Pnma, 37.8 Å³ per formula unit, energy above the lowest 8.3 kJ/mol
   Li: 3 N at 1.98–2.08 Å
   Ge: 2 N at 1.86 Å, 2 Ge at 2.53 Å
   N: 2 Ge at 1.86 Å, 3 Li at 1.98–2.08 Å
B) P6_3mc, 35.9 Å³ per formula unit, energy above the lowest 0.0 kJ/mol
   Li: 3 N at 2.17 Å
   Ge: 3 N at 1.97 Å
   N: 3 Ge at 1.97 Å, 3 Li at 2.17 Å

* * *

## Polymorphs of LiH2BrO5 (±1.4 kcal/mol)

a) C2/c, 96.1 Å³ per formula unit, energy above the lowest 0.0 kcal/mol; a = 14.414 Å, b = 5.470 Å, c = 10.515 Å, β = 111.9 °
   Li: 6 O at 2.06–2.17 Å
   H: 1 O at 0.97 Å
   Br: 4 O at 1.61 Å
   O: 0 to 1 Br at 1.61 Å, 1 to 2 Li at 2.06–2.17 Å, 0 to 2 H at 0.97 Å

b) P1, 97.2 Å³ per formula unit, energy above the lowest 29.1 kcal/mol; a = 3.674 Å, b = 9.351 Å, c = 11.532 Å, α = 96.7 °, β = 90.9 °, γ = 98.6 °
   Li: 4 to 5 O at 1.87–2.46 Å
   H: 1 O at 0.98 Å
   Br: 4 O at 1.62–2.13 Å
   O: 0 to 1 H at 0.98 Å, 0 to 2 Li at 1.87–2.46 Å, 0 to 1 Br at 1.62–2.13 Å, 0 to 1 O at 1.44–1.46 Å

c) Cc, 97.3 Å³ per formula unit, energy above the lowest 29.1 kcal/mol; a = 18.576 Å, b = 3.635 Å, c = 11.607 Å, β = 96.6 °
   Li: 4 O at 1.95–2.10 Å
   H: 1 O at 0.98 Å
   Br: 4 O at 1.63–2.06 Å
   O: 0 to 1 H at 0.98 Å, 0 to 2 Li at 1.95–2.10 Å, 0 to 1 Br at 1.63–2.06 Å, 0 to 1 O at 1.44 Å

* * *

## Polymorphs of LiH2N (±7 meV/atom)

1) Pna2_1, 31.7 Å³ per formula unit, energy above the lowest 76 meV/atom; a = 7.080 Å, b = 3.158 Å, c = 5.671 Å
   Li (0.966, 0.331, 0.358): 3 N at 2.02–2.10 Å
   H (0.749, 0.201, 0.681): 1 N at 1.02 Å
   H (0.355, 0.411, 0.062): 1 N at 1.02 Å
   N (0.616, 0.313, 0.649): 2 H at 1.02 Å, 3 Li at 2.02–2.10 Å

2) P2_1/c, 30.8 Å³ per formula unit, energy above the lowest 24 meV/atom; a = 3.768 Å, b = 3.342 Å, c = 9.784 Å, β = 90.1 °
   Li (0.750, 0.250, 0.977): 4 N at 2.06–2.11 Å
   H (0.668, 0.537, 0.676): 1 N at 1.02 Å
   H (0.166, 0.464, 0.824): 1 N at 1.02 Å
   N (0.249, 0.250, 0.391): 2 H at 1.02 Å, 4 Li at 2.06–2.11 Å

3) P4_2/ncm, 30.3 Å³ per formula unit, energy above the lowest 30 meV/atom; a = 3.555 Å, c = 9.587 Å; origin choice 2
   Li (0.250, 0.750, 0.500): 4 N at 2.07 Å
   H (0.595, 0.595, 0.180): 1 N at 1.02 Å
   N (0.250, 0.250, 0.889): 2 H at 1.02 Å, 4 Li at 2.07 Å

4) P-42_1m, 30.4 Å³ per formula unit, energy above the lowest 22 meV/atom; a = 3.573 Å, c = 4.756 Å
   Li (0.500, 0.500, 0.000): 4 N at 2.07 Å
   H (0.154, 0.654, 0.641): 1 N at 1.02 Å
   N (0.000, 0.500, 0.780): 2 H at 1.02 Å, 4 Li at 2.07 Å

5) P2_12_12_1, 35.8 Å³ per formula unit, energy above the lowest 38 meV/atom; a = 3.845 Å, b = 5.261 Å, c = 7.076 Å
   Li (0.243, 0.660, 0.075): 3 N at 2.02 Å
   H (0.742, 0.562, 0.256): 1 N at 1.03 Å
   H (0.740, 0.357, 0.087): 1 N at 1.02 Å
   N (0.243, 0.952, 0.889): 2 H at 1.02 Å, 3 Li at 2.02 Å

6) I-4, 31.1 Å³ per formula unit, energy above the lowest 0 meV/atom; a = 4.931 Å, c = 10.221 Å
   Li (0.500, 0.000, 0.250): 4 N at 2.18 Å
   Li (0.500, 0.000, 0.007): 4 N at 2.03–2.19 Å
   Li (0.500, 0.500, 0.500): 4 N at 2.04 Å
   H (0.333, 0.583, 0.125): 1 N at 1.02 Å
   H (0.110, 0.771, 0.192): 1 N at 1.02 Å
   N (0.755, 0.231, 0.116): 2 H at 1.02 Å, 4 Li at 2.03–2.19 Å

7) Fddd, 31.2 Å³ per formula unit, energy above the lowest 2 meV/atom; a = 6.714 Å, b = 7.127 Å, c = 10.427 Å; origin choice 2
   Li (0.375, 0.375, 0.494): 4 N at 2.05–2.17 Å
   H (0.279, 0.056, 0.331): 1 N at 1.02 Å
   N (0.375, 0.145, 0.375): 2 H at 1.02 Å, 4 Li at 2.05–2.17 Å
I was so proud to have the hairline I was given immediately after the treatmentand that (as advised) fell away after about four weeks. All the transplantedhairs had come out by week 7.
I kept my hair at a level 0.4, from then on and come month four a rapid growthhappened!!!
Day by day more hair was filling in it was then when I stopped shaving my head.
I am now coming up to 6 months post surgery and I would have taken thisbrilliant result as the final result BUT am left to believe I have another yearof growth and filling out to come. Wonderful!
Absolutely delighted and I am so lad I decided to go with DHI Global!!
Pictures before, during and NOW attached and if anyone has ANY questions, askthem here, I shall be monitoring the thread.
Ben Do you have 6 months post surgeryphotos? I WAS SUPPOSED TOATTACH THEM..
En route... 2. Grafts: 1,689
Price: £7,500
Waiting time: Consultation within a week,surgery a couple of weeks later.
Relaxed crystal structures (computed, machine-learned potential, ±0.05 eV per atom)

### Cu2In
Space group P6_3/mmc (No. 194), 6 atoms in the conventional cell
Cell: a = 4.382 Å, c = 5.285 Å
In ×2 at 0.6667 0.3333 0.7500; neighbours 11 Cu at 2.53–2.85 Å
Cu ×2 at 0.0000 0.0000 0.0000; neighbours 8 Cu at 2.64–2.85 Å, 6 In at 2.85 Å
Cu ×2 at 0.6667 0.3333 0.2500; neighbours 5 In at 2.53–2.64 Å, 6 Cu at 2.85 Å
Volume 43.9 Å³ per formula unit, formation energy -0.11 eV per formula unit
Same arrangement of atoms: Ni2Ge, Mn2Sn, Mn2Sb, Co2Sn

### Cu9In4
Space group P-43m (No. 215), 52 atoms in the conventional cell
Cell: a = 9.064 Å
In ×12 at 0.6911 0.0346 0.6911; neighbours 11 Cu at 2.57–2.93 Å, 4 In at 3.52 Å
In ×4 at 0.3678 0.6322 0.3678; neighbours 10 Cu at 2.65–3.09 Å, 3 In at 3.39 Å
Cu ×12 at 0.1748 0.4729 0.8252; neighbours 8 Cu at 2.49–3.21 Å, 5 In at 2.65–2.70 Å
Cu ×6 at 0.8568 0.5000 0.5000; neighbours 7 Cu at 2.60–2.97 Å, 6 In at 2.64–2.93 Å
Cu ×6 at 0.0000 0.0000 0.3523; neighbours 9 Cu at 2.49–2.74 Å, 4 In at 2.84 Å
Cu ×4 at 0.8289 0.8289 0.8289; neighbours 4 In at 2.57–3.09 Å, 9 Cu at 2.62–2.74 Å
Cu ×4 at 0.9014 0.9014 0.0986; neighbours 9 Cu at 2.53–2.62 Å, 3 In at 2.76 Å
Cu ×4 at 0.3338 0.6662 0.6662; neighbours 6 Cu at 2.69–2.74 Å, 6 In at 2.73 Å
Volume 186.2 Å³ per formula unit, formation energy -1.25 eV per formula unit

### K2CuIn3Se6
Space group C2/c (No. 15), 96 atoms in the conventional cell
Cell: a = 11.415 Å, b = 11.417 Å, c = 21.171 Å, β = 97.72 °
K ×8 at 0.4209 0.1831 0.4161; neighbours 8 Se at 3.27–4.15 Å
K ×8 at 0.1616 0.9422 0.4164; neighbours 8 Se at 3.27–4.16 Å
In ×8 at 0.7836 0.0629 0.3859; neighbours 4 Se at 2.57 Å
In ×8 at 0.4658 0.8122 0.1147; neighbours 4 Se at 2.57 Å
In ×4 at 0.5000 0.0620 0.2500; neighbours 4 Se at 2.57 Å
In ×4 at 0.5000 0.5627 0.2500; neighbours 4 Se at 2.57 Å
Cu ×8 at 0.7492 0.8126 0.2499; neighbours 4 Se at 2.44–2.47 Å
Se ×8 at 0.8982 0.0769 0.8215; neighbours 1 Cu at 2.47 Å, 2 In at 2.57 Å, 2 K at 3.38 Å
Se ×8 at 0.6369 0.7976 0.8214; neighbours 1 Cu at 2.47 Å, 2 In at 2.57 Å, 2 K at 3.39 Å
Se ×8 at 0.3422 0.3182 0.6795; neighbours 1 Cu at 2.44 Å, 2 In at 2.57 Å, 2 K at 3.39–3.40 Å
Se ×8 at 0.4244 0.3085 0.9612; neighbours 2 In at 2.57 Å, 4 K at 3.27–4.16 Å
Se ×8 at 0.6221 0.0573 0.6793; neighbours 1 Cu at 2.44 Å, 2 In at 2.57 Å, 2 K at 3.40 Å
Se ×8 at 0.6816 0.0669 0.9612; neighbours 2 In at 2.57 Å, 4 K at 3.27–4.15 Å
Volume 341.8 Å³ per formula unit, formation energy -11.02 eV per formula unit

* * *

Relaxed crystal structures (±1.2 kcal/mol per atom)

La2Cu2In
Space group P4/mbm (No. 127), 10 atoms in the conventional cell
Cell: a = 7.773 Å, c = 3.955 Å
La ×4 at 0.1782 0.6782 0.5000; neighbours 6 Cu at 3.00–3.07 Å, 4 In at 3.48 Å, 7 La at 3.92–4.04 Å
In ×2 at 0.5000 0.5000 0.0000; neighbours 4 Cu at 3.11 Å, 8 La at 3.48 Å
Cu ×4 at 0.8828 0.6172 0.0000; neighbours 1 Cu at 2.58 Å, 6 La at 3.00–3.07 Å, 2 In at 3.11 Å
Volume 119.5 Å³ per formula unit, formation energy -42 kcal/mol

La2Cu9In3
Space group Pnnm (No. 58), 56 atoms in the conventional cell
Cell: a = 10.762 Å, b = 16.985 Å, c = 5.133 Å
La ×4 at 0.8894 0.7447 0.0000; neighbours 12 Cu at 2.98–3.43 Å, 7 In at 3.32–3.52 Å, 4 La at 5.03–5.13 Å
La ×2 at 0.5000 0.5000 0.0000; neighbours 18 Cu at 2.91–3.32 Å, 2 In at 3.41 Å, 2 La at 5.13 Å
La ×2 at 0.5000 0.0000 0.0000; neighbours 12 Cu at 3.02–3.40 Å, 6 In at 3.39–3.44 Å, 6 La at 5.03–5.13 Å
In ×4 at 0.8048 0.5547 0.0000; neighbours 10 Cu at 2.67–3.04 Å, 4 La at 3.35–3.44 Å
-- end --
Medication: Absolutely nothing beforehand orever. After HT, Regaine/Rogaine 5% foam twice a day, and three x PRP sessions
3. It was exactly six months to the day today, I had myhair transplant. Here's the new me at my desk!